Task.
One line below contains "the conventional". Quote it in full.

Data.
=====
# Crystal structure (calculated, ±0.05 eV/atom)

### Sr3YN3
Space group P-1 (No. 2), 14 atoms in the conventional cell
Cell: a = 5.473 Å, b = 7.822 Å, c = 7.832 Å, α = 119.73 °, β = 90.02 °, γ = 90.23 °
Sr ×2; neighbours 5 N at 2.62–2.85 Å
Sr ×2; neighbours 5 N at 2.61–2.86 Å
Sr ×2; neighbours 5 N at 2.61–2.86 Å
Y ×2; neighbours 3 N at 2.22 Å
N ×2; neighbours 1 Y at 2.22 Å, 5 Sr at 2.61–2.85 Å
N ×2; neighbours 1 Y at 2.22 Å, 5 Sr at 2.62–2.86 Å
N ×2; neighbours 1 Y at 2.22 Å, 5 Sr at 2.61–2.86 Å
Volume 145.6 Å³ per formula unit, formation energy -0.669 eV/atom
=====

Answer.
Space group P-1 (No. 2), 14 atoms in the conventional cell